Copy the lines further on from the one with "1.99–2.04" on.

'''
Relaxed crystal structures (calculated, from a machine-learned potential, ±0.03 eV/atom)

### Fe3OF5
Space group P1 (No. 1), 18 atoms in the conventional cell
Cell: a = 4.688 Å, b = 5.646 Å, c = 7.873 Å, α = 88.24 °, β = 89.16 °, γ = 88.42 °
Fe ×1 at 0.5041 0.1688 0.3348; neighbours 6 F at 1.96–2.13 Å
Fe ×1 at 0.5165 0.4880 0.9933; neighbours 1 O at 1.82 Å, 5 F at 1.99–2.04 Å
Fe ×1 at 0.5118 0.8218 0.6597; neighbours 1 O at 1.90 Å, 5 F at 2.03–2.17 Å
Fe ×1 at 0.9924 0.6689 0.3465; neighbours 1 O at 2.00 Å, 5 F at 2.00–2.18 Å
Fe ×1 at 0.9632 0.3514 0.6761; neighbours 2 O at 1.82–1.89 Å, 4 F at 1.99–2.12 Å
Fe ×1 at 0.9968 0.0085 0.9917; neighbours 1 O at 2.04 Å, 5 F at 2.05–2.14 Å
O ×1 at 0.8023 0.6152 0.5729; neighbours 3 Fe at 1.82–2.00 Å
O ×1 at 0.7921 0.3035 0.8928; neighbours 3 Fe at 1.82–2.04 Å
F ×1 at 0.8119 0.9750 0.2307; neighbours 3 Fe at 1.97–2.09 Å
F ×1 at 0.6821 0.7936 0.9137; neighbours 3 Fe at 1.99–2.16 Å
F ×1 at 0.6913 0.4764 0.2229; neighbours 3 Fe at 1.99–2.13 Å
F ×1 at 0.7174 0.1241 0.5633; neighbours 3 Fe at 1.99–2.10 Å
F ×1 at 0.3123 0.8642 0.4244; neighbours 3 Fe at 2.00–2.09 Å
F ×1 at 0.2889 0.5302 0.7814; neighbours 3 Fe at 2.00–2.17 Å
F ×1 at 0.3041 0.2137 0.0947; neighbours 3 Fe at 2.00–2.13 Å
F ×1 at 0.2047 0.0441 0.7534; neighbours 3 Fe at 2.03–2.12 Å
F ×1 at 0.2051 0.3558 0.4495; neighbours 3 Fe at 1.96–2.15 Å
F ×1 at 0.2029 0.6970 0.0980; neighbours 3 Fe at 2.04–2.18 Å
Volume 104.1 Å³ per formula unit, formation energy -2.312 eV/atom

### FeOF
Space group Pm (No. 6), 54 atoms in the conventional cell
Cell: a = 13.822 Å, b = 3.027 Å, c = 13.886 Å, β = 90.12 °
Fe ×1 at 0.9861 0.5000 0.0010; neighbours 3 O at 1.88 Å, 3 F at 2.09–2.12 Å
Fe ×1 at 0.9969 0.5000 0.6654; neighbours 2 O at 1.87–1.90 Å, 4 F at 1.98–2.02 Å
Fe ×1 at 0.9872 0.5000 0.3370; neighbours 3 O at 1.87–1.89 Å, 3 F at 2.08–2.11 Å
Fe ×1 at 0.8302 0.0000 0.8518; neighbours 3 O at 1.82–1.91 Å, 3 F at 2.12–2.19 Å
Fe ×1 at 0.8479 0.0000 0.5047; neighbours 3 O at 1.89–1.91 Å, 3 F at 2.06–2.09 Å
Fe ×1 at 0.8471 0.0000 0.1695; neighbours 3 O at 1.90 Å, 3 F at 2.06–2.09 Å
Fe ×1 at 0.6595 0.5000 0.9961; neighbours 5 O at 1.94–1.98 Å, 1 F at 2.14 Å
Fe ×1 at 0.6546 0.5000 0.6704; neighbours 3 O at 1.89 Å, 3 F at 2.06–2.11 Å
Fe ×1 at 0.6548 0.5000 0.3372; neighbours 3 O at 1.88 Å, 3 F at 2.10 Å
Fe ×1 at 0.5143 0.0000 0.5035; neighbours 3 O at 1.88 Å, 3 F at 2.09–2.11 Å
Fe ×1 at 0.5127 0.0000 0.8356; neighbours 3 O at 1.86–1.89 Å, 3 F at 2.12 Å
Fe ×1 at 0.5195 0.0000 0.1672; neighbours 3 O at 1.82–1.89 Å, 3 F at 2.11–2.16 Å
Fe ×1 at 0.3228 0.5000 0.0054; neighbours 2 O at 1.88 Å, 4 F at 1.98–2.07 Å
Fe ×1 at 0.3198 0.5000 0.6701; neighbours 3 O at 1.90 Å, 3 F at 2.03–2.10 Å
Fe ×1 at 0.3245 0.5000 0.3321; neighbours 3 O at 1.90 Å, 3 F at 2.07 Å
Fe ×1 at 0.1581 0.0000 0.8157; neighbours 3 O at 1.89–1.91 Å, 3 F at 2.06–2.11 Å
Fe ×1 at 0.1848 0.0000 0.4982; neighbours 3 O at 1.87–1.89 Å, 3 F at 2.10–2.15 Å
Fe ×1 at 0.1786 0.0000 0.1690; neighbours 3 O at 1.89–1.92 Å, 3 F at 2.06–2.09 Å
O ×1 at 0.9367 0.0000 0.4017; neighbours 3 Fe at 1.89 Å
O ×1 at 0.9341 0.0000 0.0638; neighbours 3 Fe at 1.89 Å
O ×1 at 0.9030 0.5000 0.8936; neighbours 3 Fe at 1.88–1.91 Å
O ×1 at 0.9008 0.5000 0.5699; neighbours 3 Fe at 1.87–1.91 Å
O ×1 at 0.9015 0.5000 0.2326; neighbours 3 Fe at 1.87–1.90 Å
O ×1 at 0.7297 0.0000 0.9360; neighbours 3 Fe at 1.82–1.98 Å
O ×1 at 0.6034 0.0000 0.7335; neighbours 3 Fe at 1.89 Å
O ×1 at 0.6034 0.0000 0.4009; neighbours 3 Fe at 1.88 Å
'''

Fe ×1 at 0.5165 0.4880 0.9933; neighbours 1 O at 1.82 Å, 5 F at 1.99–2.04 Å
Fe ×1 at 0.5118 0.8218 0.6597; neighbours 1 O at 1.90 Å, 5 F at 2.03–2.17 Å
Fe ×1 at 0.9924 0.6689 0.3465; neighbours 1 O at 2.00 Å, 5 F at 2.00–2.18 Å
Fe ×1 at 0.9632 0.3514 0.6761; neighbours 2 O at 1.82–1.89 Å, 4 F at 1.99–2.12 Å
Fe ×1 at 0.9968 0.0085 0.9917; neighbours 1 O at 2.04 Å, 5 F at 2.05–2.14 Å
O ×1 at 0.8023 0.6152 0.5729; neighbours 3 Fe at 1.82–2.00 Å
O ×1 at 0.7921 0.3035 0.8928; neighbours 3 Fe at 1.82–2.04 Å
F ×1 at 0.8119 0.9750 0.2307; neighbours 3 Fe at 1.97–2.09 Å
F ×1 at 0.6821 0.7936 0.9137; neighbours 3 Fe at 1.99–2.16 Å
F ×1 at 0.6913 0.4764 0.2229; neighbours 3 Fe at 1.99–2.13 Å
F ×1 at 0.7174 0.1241 0.5633; neighbours 3 Fe at 1.99–2.10 Å
F ×1 at 0.3123 0.8642 0.4244; neighbours 3 Fe at 2.00–2.09 Å
F ×1 at 0.2889 0.5302 0.7814; neighbours 3 Fe at 2.00–2.17 Å
F ×1 at 0.3041 0.2137 0.0947; neighbours 3 Fe at 2.00–2.13 Å
F ×1 at 0.2047 0.0441 0.7534; neighbours 3 Fe at 2.03–2.12 Å
F ×1 at 0.2051 0.3558 0.4495; neighbours 3 Fe at 1.96–2.15 Å
F ×1 at 0.2029 0.6970 0.0980; neighbours 3 Fe at 2.04–2.18 Å
Volume 104.1 Å³ per formula unit, formation energy -2.312 eV/atom

### FeOF
Space group Pm (No. 6), 54 atoms in the conventional cell
Cell: a = 13.822 Å, b = 3.027 Å, c = 13.886 Å, β = 90.12 °
Fe ×1 at 0.9861 0.5000 0.0010; neighbours 3 O at 1.88 Å, 3 F at 2.09–2.12 Å
Fe ×1 at 0.9969 0.5000 0.6654; neighbours 2 O at 1.87–1.90 Å, 4 F at 1.98–2.02 Å
Fe ×1 at 0.9872 0.5000 0.3370; neighbours 3 O at 1.87–1.89 Å, 3 F at 2.08–2.11 Å
Fe ×1 at 0.8302 0.0000 0.8518; neighbours 3 O at 1.82–1.91 Å, 3 F at 2.12–2.19 Å
Fe ×1 at 0.8479 0.0000 0.5047; neighbours 3 O at 1.89–1.91 Å, 3 F at 2.06–2.09 Å
Fe ×1 at 0.8471 0.0000 0.1695; neighbours 3 O at 1.90 Å, 3 F at 2.06–2.09 Å
Fe ×1 at 0.6595 0.5000 0.9961; neighbours 5 O at 1.94–1.98 Å, 1 F at 2.14 Å
Fe ×1 at 0.6546 0.5000 0.6704; neighbours 3 O at 1.89 Å, 3 F at 2.06–2.11 Å
Fe ×1 at 0.6548 0.5000 0.3372; neighbours 3 O at 1.88 Å, 3 F at 2.10 Å
Fe ×1 at 0.5143 0.0000 0.5035; neighbours 3 O at 1.88 Å, 3 F at 2.09–2.11 Å
Fe ×1 at 0.5127 0.0000 0.8356; neighbours 3 O at 1.86–1.89 Å, 3 F at 2.12 Å
Fe ×1 at 0.5195 0.0000 0.1672; neighbours 3 O at 1.82–1.89 Å, 3 F at 2.11–2.16 Å
Fe ×1 at 0.3228 0.5000 0.0054; neighbours 2 O at 1.88 Å, 4 F at 1.98–2.07 Å
Fe ×1 at 0.3198 0.5000 0.6701; neighbours 3 O at 1.90 Å, 3 F at 2.03–2.10 Å
Fe ×1 at 0.3245 0.5000 0.3321; neighbours 3 O at 1.90 Å, 3 F at 2.07 Å
Fe ×1 at 0.1581 0.0000 0.8157; neighbours 3 O at 1.89–1.91 Å, 3 F at 2.06–2.11 Å
Fe ×1 at 0.1848 0.0000 0.4982; neighbours 3 O at 1.87–1.89 Å, 3 F at 2.10–2.15 Å
Fe ×1 at 0.1786 0.0000 0.1690; neighbours 3 O at 1.89–1.92 Å, 3 F at 2.06–2.09 Å
O ×1 at 0.9367 0.0000 0.4017; neighbours 3 Fe at 1.89 Å
O ×1 at 0.9341 0.0000 0.0638; neighbours 3 Fe at 1.89 Å
O ×1 at 0.9030 0.5000 0.8936; neighbours 3 Fe at 1.88–1.91 Å
O ×1 at 0.9008 0.5000 0.5699; neighbours 3 Fe at 1.87–1.91 Å
O ×1 at 0.9015 0.5000 0.2326; neighbours 3 Fe at 1.87–1.90 Å
O ×1 at 0.7297 0.0000 0.9360; neighbours 3 Fe at 1.82–1.98 Å
O ×1 at 0.6034 0.0000 0.7335; neighbours 3 Fe at 1.89 Å
O ×1 at 0.6034 0.0000 0.4009; neighbours 3 Fe at 1.88 Å